My newest release is the third in the Spruce Bay books.
Mines are dangerous, never more so than when greed outweighs everything else.
When a series of events leads to the death of Georgia’s fiance, she packs up and heads south. Behind her Jim and Leigh struggle with their own issues. Training cadets to be special officers in the north sounds good, but when a class gets off track, it could be deadly.
Georgia can’t escape the grief and anger the mine caused with Brad’s death, and when she find echoes of that death in Peru, she sets her sights on making things right. Dangerous men don’t want her to succeed.
Here is a section from the opening chapter.
Chapter 1 – Georgia
The black bear snuffled through the berries. Georgia had never been so close to one before. If it decided to charge her…
“Breathe easy.” Brad put his arm around her. “She’s more concerned with eating enough berries to make it through the winter. In the spring, when she has cubs to protect, you wouldn’t want to be anywhere near her.
Georgia leaned back into his warmth, twisted her head so she could kiss him.
“We might want to get a little further from the bear.” Brad took her hand and led her through the woods. Berries and mushrooms filled the forest around them. Georgia took off her shirt and filled it with enough for their meal tonight.
“Good thing the shade is deep here.” Brad ran his hand up her bare back, making her shiver with delight. “You’d burn quick in the sun.”
“I should buy stock in sunscreen companies.” Georgia put her arm beside his. She loved the contrast between his brown skin and her freckled white.
They arrived back at their camp, little more than a tent and a circle of rocks. Georgia tossed a rope over a branch and hoisted her makeshift basket into the air then pulled Brad into the tent with her.
Dappled light fell on the canvas over their bodies. Georgia curled against him with her head on his chest. She ran her fingers across his strong body.
“You ever regret staying here?” Brad played with her hair. “You had universities fighting over you.”
“No regrets.” Georgia sat up and stretched. “The ground makes for a hard bed.”
“Makes you appreciate what you have.” Brad caught her hand. “Seriously, you’re working at the airport doing odd jobs, when you could be half way to being whatever your genius self decided to become.”
“My genius self wants to be with the only guy who doesn’t see a genius, but just me.”
“Oh, I see the genius alright. But she’s not as cute as you.” He pulled her down again.
As the sun faded, Georgia dressed and got the fire started while Brad caught fish for supper. With the berries, greens and mushrooms they had a full meal. They watched the light fade, then turn white as the moon rose. When Georgia shivered, they went into the tent to sleep.
Morning light woke Georgia, but she was reluctant to move and begin their last day on this lake. Brad had been bringing her here for the last couple of years, once she’d convinced him she was serious about staying in Spruce Bay and staying with him. He’d changed a lot since then, from playing tough, to being truly strong. Joe had taken him under his wing and taught him a lot about the land. Now, Brad taught her.
“I have a couple more things to show you.” Brad rolled to a sitting position and started getting dressed. Georgia sighed and pulled her clothes over to put them on.
After breakfast of cold fish and berries, Brad led her back toward the blueberry patch where he’d shown her the bear. They walked around, skirting the clearing to where a pile of rocks sat on a larger boulder.
“This is my emergency cache. No food, the animals would eat it, but fishing line, matches, one of those emergency blankets and more. Even a bow which comes apart, but still shoots hard enough to kill a grouse or squirrel.” He carefully moved a couple of rocks and pulled out a bundle.
The bow looked more like a child’s toy than a hunting weapon. Georgia used a heavier pull in the archery club.
“It’s not meant to hunt big animals, but has plenty of power for small game. Those arrowheads make it deadly. I wouldn’t want to get hit by one, even from this bow.” Brad assembled the bow and strung it, then took it apart and made her assemble and string it. “Bring it along, we’ll probably see some grouse.”
They walked on past the cache, Georgia noting landmarks so she could find her way back. Brad must have had a built-in compass, he never got lost, but she needed to work at it.
“Careful.” Brad put his arm out in front of her. “There’s crevices here, wouldn’t want to fall into one, but the open rock makes it a good place to hunt a bit.” He pointed ahead to a tree. “Squirrel on the right side, maybe half-way up. See if you can hit it.”
Georgia put an arrow on the string and pulled the bow. She had little trouble holding it to aim at the squirrel. Think of it as the gold on a paper target. The bow twanged as she released the arrow, hitting the squirrel below its head, carrying it off the tree. Her prey bounced on the rock and rolled to a stop on a huge flat slab on the edge of a large crevice.
Brad put his hand on her shoulder to hold her back.
“Doesn’t look like it from here, but that rock is so balanced, if you walked out to get your squirrel it would tip and dump you into the crevice. It’s a deep one too, must go down forty feet. Joe said something about limestone breaking on the harder rock below. Anyway, I’ll stand on this edge, you get the squirrel, if you feel the rock shift leave it and come back.”
Brad parked himself on the edge of the slab while Georgia sidled out and used the bow to pull the squirrel and arrow back to her.
“Nice.” Brad grinned at her. “We get back to camp, I’ll teach you how to skin it for cooking. We’ll need a good meal for the start of the trip home.”
Georgia pulled the arrow out and washed it off, before disassembling the bow, wrapping it up and returning it to the cache.
“Now if you ever come out on your own, you can survive.”
“Why would I come out by myself?” Georgia grabbed his hand. Brad squeezed it.
“To escape?” He shrugged. “I come to remind myself who I am.” He led the way back to camp.
or order from your local bookstore using ISBN 978-1-989092-25-5

[Exercise]
Copy the lines further on exactly.

[Given]
'''
# Calculated tautomers (isolated molecules, 298.15 K, ±1.7 to 4 kJ/mol)

tautomer A                              tautomer B                       ΔH (A to B) (kJ/mol)  ΔG (A to B) (kJ/mol)  B at equilibrium (%)
CC(C)(C)C1=C(O)OC(C(C)(C)C)C1           CC(C)(C)C1CC(C(C)(C)C)C(=O)O1    -104.8                -102.4                >99
C=CC=C(O)OCSC                           C=CCC(=O)OCSC                    -83.9                 -84.3                 >99
C=C(O)c1cccc(S(=O)(=O)NCS)c1            CC(=O)c1cccc(S(=O)(=O)NCS)c1     -51.5                 -51.7                 >99
OB(O)OC(c1ccccn1)c1nn[nH]n1             OB(O)OC(c1ccccn1)c1nnn[nH]1      -16.8                 -16.2                 >99
FC(F)(F)C1=CC=CC(=Cc2ccccc2)N1          FC(F)(F)c1cccc(Cc2ccccc2)n1      -76.4                 -75.3                 >99
CC(C)c1nc(=Nc2nnoc2Cl)cc2cc[nH]nc1-2    CC(C)c1nc(Nc2nnoc2Cl)cc2ccnnc12  -57.7                 -58.6                 >99
CC(C)=c1[nH]c(=Nc2nnoc2Cl)cc2c1=NNC=C2  CC(C)c1nc(Nc2nnoc2Cl)cc2ccnnc12  -53.5                 -52.2                 >99
CC(C)C1=NC(=Nc2nnoc2Cl)Cc2ccnnc21       CC(C)c1nc(Nc2nnoc2Cl)cc2ccnnc12  -56.3                 -57.7                 >99
CC(C)c1[nH]c(=Nc2nnoc2Cl)cc2ccnnc12     CC(C)c1nc(Nc2nnoc2Cl)cc2ccnnc12  -37.3                 -39.4                 >99
'''

[Solution]
# Calculated tautomers (isolated molecules, 298.15 K, ±1.7 to 4 kJ/mol)

tautomer A                              tautomer B                       ΔH (A to B) (kJ/mol)  ΔG (A to B) (kJ/mol)  B at equilibrium (%)
CC(C)(C)C1=C(O)OC(C(C)(C)C)C1           CC(C)(C)C1CC(C(C)(C)C)C(=O)O1    -104.8                -102.4                >99
C=CC=C(O)OCSC                           C=CCC(=O)OCSC                    -83.9                 -84.3                 >99
C=C(O)c1cccc(S(=O)(=O)NCS)c1            CC(=O)c1cccc(S(=O)(=O)NCS)c1     -51.5                 -51.7                 >99
OB(O)OC(c1ccccn1)c1nn[nH]n1             OB(O)OC(c1ccccn1)c1nnn[nH]1      -16.8                 -16.2                 >99
FC(F)(F)C1=CC=CC(=Cc2ccccc2)N1          FC(F)(F)c1cccc(Cc2ccccc2)n1      -76.4                 -75.3                 >99
CC(C)c1nc(=Nc2nnoc2Cl)cc2cc[nH]nc1-2    CC(C)c1nc(Nc2nnoc2Cl)cc2ccnnc12  -57.7                 -58.6                 >99
CC(C)=c1[nH]c(=Nc2nnoc2Cl)cc2c1=NNC=C2  CC(C)c1nc(Nc2nnoc2Cl)cc2ccnnc12  -53.5                 -52.2                 >99
CC(C)C1=NC(=Nc2nnoc2Cl)Cc2ccnnc21       CC(C)c1nc(Nc2nnoc2Cl)cc2ccnnc12  -56.3                 -57.7                 >99
CC(C)c1[nH]c(=Nc2nnoc2Cl)cc2ccnnc12     CC(C)c1nc(Nc2nnoc2Cl)cc2ccnnc12  -37.3                 -39.4                 >99